**Given**
____________
# Relaxed crystal structures (computed, ±1.2 kcal/mol per atom)

### Na3La2Ga2P3S3O24
Space group P1 (No. 1), 111 atoms in the conventional cell
Cell: a = 8.492 Å, b = 8.586 Å, c = 22.729 Å, α = 88.38 °, β = 88.49 °, γ = 60.78 °
Na: neighbours 5 to 8 O at 2.18–3.00 Å
La: neighbours 7 to 10 O at 2.24–3.33 Å
Ga: neighbours 5 to 6 O at 1.83–2.23 Å
P: neighbours 4 O at 1.50–1.56 Å
S: neighbours 4 O at 1.45–1.50 Å
O: neighbours 0 to 1 P at 1.50–1.56 Å, 0 to 1 Ga at 1.83–2.23 Å, 0 to 2 Na at 2.18–3.00 Å, 0 to 1 S at 1.45–1.50 Å, 0 to 2 La at 2.24–3.33 Å
Volume 481.9 Å³ per formula unit, formation energy -2083 kcal/mol

### CaRhSn2
Space group Cmcm (No. 63), 16 atoms in the conventional cell
Cell: a = 4.322 Å, b = 10.752 Å, c = 7.441 Å
Ca ×4 at 0.0000 0.0676 0.7500; neighbours 3 Rh at 2.99–3.22 Å, 10 Sn at 3.20–3.48 Å, 4 Ca at 3.99–4.32 Å
Sn ×8 at 0.0000 0.3562 0.9527; neighbours 3 Rh at 2.71–2.73 Å, 4 Sn at 3.02–3.22 Å, 5 Ca at 3.20–3.48 Å
Rh ×4 at 0.5000 0.2899 0.7500; neighbours 6 Sn at 2.71–2.73 Å, 3 Ca at 2.99–3.22 Å
Volume 86.4 Å³ per formula unit, formation energy -64 kcal/mol

### NaNdHfNbO6
Space group F-43m (No. 216), 40 atoms in the conventional cell
Cell: a = 8.043 Å
Na ×4 at 0.0000 0.0000 0.0000; neighbours 12 O at 2.84 Å
Nd ×4 at 0.5000 0.5000 0.5000; neighbours 12 O at 2.84 Å
Hf ×4 at 0.2500 0.7500 0.2500; neighbours 6 O at 2.05 Å
Nb ×4 at 0.2500 0.7500 0.7500; neighbours 6 O at 1.97 Å
O ×24 at 0.0045 0.7500 0.7500; neighbours 1 Nb at 1.97 Å, 1 Hf at 2.05 Å, 2 Na at 2.84 Å, 2 Nd at 2.84 Å
Volume 130.1 Å³ per formula unit, formation energy -716 kcal/mol

### Mg2PrNi9
Space group R-3m (No. 166), 36 atoms in the conventional cell
Cell: a = 4.863 Å, c = 23.622 Å
Pr ×3 at 0.6667 0.3333 0.3333; neighbours 18 Ni at 2.81–3.16 Å, 2 Mg at 3.41 Å, 6 Pr at 4.86 Å
Mg ×6 at 0.6667 0.3333 0.4777; neighbours 12 Ni at 2.80–2.86 Å, 3 Mg at 3.00 Å, 1 Pr at 3.41 Å
Ni ×18 at 0.8319 0.6638 0.5813; neighbours 7 Ni at 2.39–2.46 Å, 3 Mg at 2.80 Å, 2 Pr at 3.16 Å
Ni ×6 at 0.0000 0.0000 0.3336; neighbours 9 Ni at 2.45–2.81 Å, 3 Pr at 2.81 Å
Ni ×3 at 0.0000 0.0000 0.5000; neighbours 6 Ni at 2.39 Å, 6 Mg at 2.86 Å
Volume 161.2 Å³ per formula unit, formation energy -64 kcal/mol
____________

**Exercise**
Starting at the line with "2.84 Å,", write out the rest of the lines further up.

**Solution**
O ×24 at 0.0045 0.7500 0.7500; neighbours 1 Nb at 1.97 Å, 1 Hf at 2.05 Å, 2 Na at 2.84 Å, 2 Nd at 2.84 Å
Volume 130.1 Å³ per formula unit, formation energy -716 kcal/mol

### Mg2PrNi9
Space group R-3m (No. 166), 36 atoms in the conventional cell
Cell: a = 4.863 Å, c = 23.622 Å
Pr ×3 at 0.6667 0.3333 0.3333; neighbours 18 Ni at 2.81–3.16 Å, 2 Mg at 3.41 Å, 6 Pr at 4.86 Å
Mg ×6 at 0.6667 0.3333 0.4777; neighbours 12 Ni at 2.80–2.86 Å, 3 Mg at 3.00 Å, 1 Pr at 3.41 Å
Ni ×18 at 0.8319 0.6638 0.5813; neighbours 7 Ni at 2.39–2.46 Å, 3 Mg at 2.80 Å, 2 Pr at 3.16 Å
Ni ×6 at 0.0000 0.0000 0.3336; neighbours 9 Ni at 2.45–2.81 Å, 3 Pr at 2.81 Å
Ni ×3 at 0.0000 0.0000 0.5000; neighbours 6 Ni at 2.39 Å, 6 Mg at 2.86 Å
Volume 161.2 Å³ per formula unit, formation energy -64 kcal/mol